**Request**
Repeat everything further on word for word.

**Material**
<<<
Crystal structures (calculated, from a machine-learned potential, ±1.2 kcal/mol per atom)

### MgSiN2
Space group R-3m (No. 166), 12 atoms in the conventional cell
Cell: a = 2.817 Å, c = 14.497 Å
Mg ×3; neighbours 6 N at 2.14 Å
Si ×3; neighbours 6 N at 1.92 Å
N ×6; neighbours 3 Si at 1.92 Å, 3 Mg at 2.14 Å
Volume 33.2 Å³ per formula unit, formation energy -99 kcal/mol
Same arrangement of atoms: KLuS2, SrCeN2, KSmSe2, LiCoO2

### Mn2Ti3SbP6O24
Space group R3 (No. 146), 108 atoms in the conventional cell
Cell: a = 8.677 Å, c = 20.499 Å
Ti ×3; neighbours 6 O at 2.01–2.08 Å
Ti ×3; neighbours 6 O at 1.86–1.98 Å
Ti ×3; neighbours 6 O at 1.86–2.06 Å
Mn ×3; neighbours 6 O at 2.15–2.21 Å
Mn ×3; neighbours 6 O at 2.26–2.28 Å
Sb ×3; neighbours 6 O at 2.19–2.25 Å
P ×9; neighbours 4 O at 1.50–1.56 Å
P ×9; neighbours 4 O at 1.51–1.55 Å
O ×9; neighbours 1 P at 1.53 Å, 1 Ti at 1.86 Å
O ×9; neighbours 1 P at 1.53 Å, 1 Ti at 2.08 Å, 1 Mn at 2.15 Å
O ×9; neighbours 1 P at 1.50 Å, 1 Sb at 2.25 Å
O ×9; neighbours 1 P at 1.53 Å, 1 Ti at 1.98 Å, 1 Mn at 2.28 Å
O ×9; neighbours 1 P at 1.51 Å, 1 Ti at 2.01 Å
O ×9; neighbours 1 P at 1.55 Å, 1 Sb at 2.19 Å, 1 Mn at 2.21 Å
O ×9; neighbours 1 P at 1.54 Å, 1 Ti at 2.06 Å, 1 Mn at 2.26 Å
O ×9; neighbours 1 P at 1.56 Å, 1 Ti at 1.86 Å
Volume 445.5 Å³ per formula unit, formation energy -2162 kcal/mol
Same arrangement of atoms: Co2Ti3SbP6O24, Fe2Ti3SbP6O24

### Li2Cu2S3O12
Space group Pbca (No. 61), 152 atoms in the conventional cell
Cell: a = 8.302 Å, b = 8.542 Å, c = 23.940 Å
Li ×8; neighbours 5 O at 1.95–2.28 Å
Li ×8; neighbours 5 O at 1.95–2.30 Å
Cu ×8; neighbours 5 O at 1.92–2.25 Å
Cu ×8; neighbours 6 O at 1.94–2.31 Å
S ×8; neighbours 4 O at 1.45–1.49 Å
S ×8; neighbours 4 O at 1.46–1.49 Å
S ×8; neighbours 4 O at 1.45–1.49 Å
O ×8; neighbours 1 S at 1.46 Å, 2 Li at 1.95–2.11 Å
O ×8; neighbours 1 S at 1.45 Å, 1 Li at 1.96 Å, 1 Cu at 2.27 Å
O ×8; neighbours 1 S at 1.49 Å, 1 Cu at 2.00 Å, 1 Li at 2.30 Å
O ×8; neighbours 1 S at 1.46 Å, 1 Cu at 2.25 Å, 1 Li at 2.28 Å
O ×8; neighbours 1 S at 1.47 Å, 1 Cu at 1.92 Å
O ×8; neighbours 1 S at 1.49 Å, 1 Cu at 1.98 Å, 1 Li at 2.05 Å
O ×8; neighbours 1 S at 1.45 Å, 1 Li at 1.95 Å, 1 Cu at 2.31 Å
O ×8; neighbours 1 S at 1.46 Å, 1 Cu at 1.94 Å
O ×8; neighbours 1 S at 1.49 Å, 1 Cu at 1.99 Å, 1 Li at 1.99 Å
O ×8; neighbours 1 S at 1.45 Å, 1 Cu at 1.96 Å
O ×8; neighbours 1 S at 1.48 Å, 1 Cu at 2.00 Å, 1 Li at 2.14 Å
O ×8; neighbours 1 S at 1.49 Å, 1 Cu at 1.95 Å, 1 Li at 2.05 Å
Volume 212.2 Å³ per formula unit, formation energy -714 kcal/mol

### CsH2PO4
Space group P2_1 (No. 4), 16 atoms in the conventional cell
Cell: a = 4.912 Å, b = 6.233 Å, c = 7.827 Å, β = 107.46 °
Cs ×2; neighbours 13 O at 3.08–3.87 Å
P ×2; neighbours 4 O at 1.50–1.58 Å
H ×2; neighbours 1 O at 0.99 Å
H ×2; neighbours 1 O at 1.01 Å
O ×2; neighbours 1 H at 0.99 Å, 1 P at 1.57 Å, 4 Cs at 3.21–3.87 Å
O ×2; neighbours 1 P at 1.50 Å, 3 Cs at 3.10–3.36 Å
O ×2; neighbours 1 P at 1.51 Å, 3 Cs at 3.10–3.38 Å
O ×2; neighbours 1 H at 1.01 Å, 1 P at 1.58 Å, 3 Cs at 3.08–3.42 Å
Volume 114.3 Å³ per formula unit, formation energy -381 kcal/mol

### Li2Fe3S4
Space group C2/c (No. 15), 36 atoms in the conventional cell
Cell: a = 17.511 Å, b = 6.318 Å, c = 6.246 Å, β = 108.97 °
Li ×8; neighbours 4 S at 2.36–2.62 Å
Fe ×8; neighbours 4 S at 2.34–2.42 Å
Fe ×4; neighbours 4 S at 2.37–2.42 Å
S ×8; neighbours 3 Fe at 2.37–2.42 Å, 3 Li at 2.43–2.62 Å
S ×8; neighbours 3 Fe at 2.34 Å, 1 Li at 2.36 Å
>>>

**Reply**
Crystal structures (calculated, from a machine-learned potential, ±1.2 kcal/mol per atom)

### MgSiN2
Space group R-3m (No. 166), 12 atoms in the conventional cell
Cell: a = 2.817 Å, c = 14.497 Å
Mg ×3; neighbours 6 N at 2.14 Å
Si ×3; neighbours 6 N at 1.92 Å
N ×6; neighbours 3 Si at 1.92 Å, 3 Mg at 2.14 Å
Volume 33.2 Å³ per formula unit, formation energy -99 kcal/mol
Same arrangement of atoms: KLuS2, SrCeN2, KSmSe2, LiCoO2

### Mn2Ti3SbP6O24
Space group R3 (No. 146), 108 atoms in the conventional cell
Cell: a = 8.677 Å, c = 20.499 Å
Ti ×3; neighbours 6 O at 2.01–2.08 Å
Ti ×3; neighbours 6 O at 1.86–1.98 Å
Ti ×3; neighbours 6 O at 1.86–2.06 Å
Mn ×3; neighbours 6 O at 2.15–2.21 Å
Mn ×3; neighbours 6 O at 2.26–2.28 Å
Sb ×3; neighbours 6 O at 2.19–2.25 Å
P ×9; neighbours 4 O at 1.50–1.56 Å
P ×9; neighbours 4 O at 1.51–1.55 Å
O ×9; neighbours 1 P at 1.53 Å, 1 Ti at 1.86 Å
O ×9; neighbours 1 P at 1.53 Å, 1 Ti at 2.08 Å, 1 Mn at 2.15 Å
O ×9; neighbours 1 P at 1.50 Å, 1 Sb at 2.25 Å
O ×9; neighbours 1 P at 1.53 Å, 1 Ti at 1.98 Å, 1 Mn at 2.28 Å
O ×9; neighbours 1 P at 1.51 Å, 1 Ti at 2.01 Å
O ×9; neighbours 1 P at 1.55 Å, 1 Sb at 2.19 Å, 1 Mn at 2.21 Å
O ×9; neighbours 1 P at 1.54 Å, 1 Ti at 2.06 Å, 1 Mn at 2.26 Å
O ×9; neighbours 1 P at 1.56 Å, 1 Ti at 1.86 Å
Volume 445.5 Å³ per formula unit, formation energy -2162 kcal/mol
Same arrangement of atoms: Co2Ti3SbP6O24, Fe2Ti3SbP6O24

### Li2Cu2S3O12
Space group Pbca (No. 61), 152 atoms in the conventional cell
Cell: a = 8.302 Å, b = 8.542 Å, c = 23.940 Å
Li ×8; neighbours 5 O at 1.95–2.28 Å
Li ×8; neighbours 5 O at 1.95–2.30 Å
Cu ×8; neighbours 5 O at 1.92–2.25 Å
Cu ×8; neighbours 6 O at 1.94–2.31 Å
S ×8; neighbours 4 O at 1.45–1.49 Å
S ×8; neighbours 4 O at 1.46–1.49 Å
S ×8; neighbours 4 O at 1.45–1.49 Å
O ×8; neighbours 1 S at 1.46 Å, 2 Li at 1.95–2.11 Å
O ×8; neighbours 1 S at 1.45 Å, 1 Li at 1.96 Å, 1 Cu at 2.27 Å
O ×8; neighbours 1 S at 1.49 Å, 1 Cu at 2.00 Å, 1 Li at 2.30 Å
O ×8; neighbours 1 S at 1.46 Å, 1 Cu at 2.25 Å, 1 Li at 2.28 Å
O ×8; neighbours 1 S at 1.47 Å, 1 Cu at 1.92 Å
O ×8; neighbours 1 S at 1.49 Å, 1 Cu at 1.98 Å, 1 Li at 2.05 Å
O ×8; neighbours 1 S at 1.45 Å, 1 Li at 1.95 Å, 1 Cu at 2.31 Å
O ×8; neighbours 1 S at 1.46 Å, 1 Cu at 1.94 Å
O ×8; neighbours 1 S at 1.49 Å, 1 Cu at 1.99 Å, 1 Li at 1.99 Å
O ×8; neighbours 1 S at 1.45 Å, 1 Cu at 1.96 Å
O ×8; neighbours 1 S at 1.48 Å, 1 Cu at 2.00 Å, 1 Li at 2.14 Å
O ×8; neighbours 1 S at 1.49 Å, 1 Cu at 1.95 Å, 1 Li at 2.05 Å
Volume 212.2 Å³ per formula unit, formation energy -714 kcal/mol

### CsH2PO4
Space group P2_1 (No. 4), 16 atoms in the conventional cell
Cell: a = 4.912 Å, b = 6.233 Å, c = 7.827 Å, β = 107.46 °
Cs ×2; neighbours 13 O at 3.08–3.87 Å
P ×2; neighbours 4 O at 1.50–1.58 Å
H ×2; neighbours 1 O at 0.99 Å
H ×2; neighbours 1 O at 1.01 Å
O ×2; neighbours 1 H at 0.99 Å, 1 P at 1.57 Å, 4 Cs at 3.21–3.87 Å
O ×2; neighbours 1 P at 1.50 Å, 3 Cs at 3.10–3.36 Å
O ×2; neighbours 1 P at 1.51 Å, 3 Cs at 3.10–3.38 Å
O ×2; neighbours 1 H at 1.01 Å, 1 P at 1.58 Å, 3 Cs at 3.08–3.42 Å
Volume 114.3 Å³ per formula unit, formation energy -381 kcal/mol

### Li2Fe3S4
Space group C2/c (No. 15), 36 atoms in the conventional cell
Cell: a = 17.511 Å, b = 6.318 Å, c = 6.246 Å, β = 108.97 °
Li ×8; neighbours 4 S at 2.36–2.62 Å
Fe ×8; neighbours 4 S at 2.34–2.42 Å
Fe ×4; neighbours 4 S at 2.37–2.42 Å
S ×8; neighbours 3 Fe at 2.37–2.42 Å, 3 Li at 2.43–2.62 Å
S ×8; neighbours 3 Fe at 2.34 Å, 1 Li at 2.36 Å